Jesus' Church Isn't a Lighthouse
The church has been described in many different terms for us to be able to picture it in our minds: a body of people, family, bride, kingdom, nation, priesthood, brotherhood, fishermen, a lighthouse, a garden, children of God, and the list could go on. All of these are meant to shed light on a certain aspect of what the church is, who the church is, or its mission and how to carry out the Lord’s work.
Pasted in at this point: calculated results
/*
Mg2ECu9, E = Sm, Eu, Tb, Dy and Ho, space group P6_3/mmc (No. 194) (calculated, machine-learned potential, ±0.05 eV/atom)

Mg2SmCu9: a 5.010 Å; c 16.134 Å; volume per formula unit 175.4 Å³; E–Cu distance 2.89 Å; formation energy -0.150 eV/atom. Mg2EuCu9: a 5.055 Å; c 16.126 Å; volume per formula unit 178.4 Å³; E–Cu distance 2.92 Å; formation energy -0.102 eV/atom. Mg2TbCu9: a 4.991 Å; c 16.122 Å; volume per formula unit 173.9 Å³; E–Cu distance 2.88 Å; formation energy -0.150 eV/atom. Mg2DyCu9: a 4.984 Å; c 16.121 Å; volume per formula unit 173.4 Å³; E–Cu distance 2.88 Å; formation energy -0.152 eV/atom. Mg2HoCu9: a 4.978 Å; c 16.119 Å; volume per formula unit 173.0 Å³; E–Cu distance 2.87 Å; formation energy -0.152 eV/atom.

* * *

Crystal structure (calculated, machine-learned potential, ±3 kJ/mol per atom)

Sm2TeO6
Space group P4_2/mnm (No. 136), 18 atoms in the conventional cell
Cell: a = 5.005 Å, c = 10.215 Å
Sm ×4 at 0.5000 0.5000 0.3347
Te ×2 at 0.5000 0.5000 0.0000
O ×8 at 0.6804 0.6804 0.1412
O ×4 at 0.7284 0.7284 0.5000
Volume 127.9 Å³ per formula unit, formation energy -2336 kJ/mol

* * *

Crystal structures (calculated, ±1.2 kcal/mol per atom)

K5LuHfMo6O24
Space group R-3c (No. 167), 222 atoms in the conventional cell
Cell: a = 10.590 Å, c = 37.642 Å
K ×18; neighbours 12 O at 2.76–3.51 Å
K ×12; neighbours 9 O at 2.77–3.14 Å
Lu ×6; neighbours 6 O at 2.18 Å
Hf ×6; neighbours 6 O at 2.06 Å
Mo ×36; neighbours 4 O at 1.72–1.81 Å
O ×36; neighbours 1 Mo at 1.72 Å, 2 K at 2.76–2.97 Å
O ×36; neighbours 1 Mo at 1.81 Å, 1 Hf at 2.06 Å, 2 K at 3.33–3.51 Å
O ×36; neighbours 1 Mo at 1.74 Å, 3 K at 2.77–3.30 Å
O ×36; neighbours 1 Mo at 1.80 Å, 1 Lu at 2.18 Å, 2 K at 3.07–3.14 Å
Volume 609.4 Å³ per formula unit, formation energy -2059 kcal/mol
Same arrangement of atoms: K5InHfMo6O24

Cr3Fe3Te2O16
Space group P1 (No. 1), 24 atoms in the conventional cell
Cell: a = 5.865 Å, b = 5.891 Å, c = 9.054 Å, α = 90.17 °, β = 90.17 °, γ = 119.80 °
Cr ×1; neighbours 6 O at 1.81–2.11 Å
Cr ×1; neighbours 6 O at 1.94–2.02 Å
Cr ×1; neighbours 6 O at 1.81–2.11 Å
Fe ×1; neighbours 6 O at 1.96–2.14 Å
Fe ×1; neighbours 6 O at 1.96–2.10 Å
Fe ×1; neighbours 6 O at 1.95–2.15 Å
Te ×1; neighbours 6 O at 1.89–1.98 Å
Te ×1; neighbours 6 O at 1.89–1.98 Å
O ×1; neighbours 1 Te at 1.90 Å, 1 Fe at 2.01 Å, 1 Cr at 2.05 Å
O ×1; neighbours 1 Te at 1.96 Å, 2 Cr at 1.97–2.01 Å
O ×1; neighbours 2 Cr at 1.85–1.94 Å, 1 Fe at 1.96 Å
O ×1; neighbours 2 Cr at 1.81–1.95 Å, 1 Fe at 1.96 Å
O ×1; neighbours 1 Cr at 1.81 Å, 2 Fe at 1.95 Å
O ×1; neighbours 1 Te at 1.89 Å, 1 Fe at 1.99 Å, 1 Cr at 2.11 Å
O ×1; neighbours 1 Cr at 1.86 Å, 1 Te at 1.98 Å, 1 Fe at 2.14 Å
O ×1; neighbours 1 Te at 1.94 Å, 1 Cr at 1.98 Å, 1 Fe at 2.04 Å
O ×1; neighbours 1 Te at 1.91 Å, 2 Cr at 2.02 Å
O ×1; neighbours 1 Te at 1.89 Å, 2 Fe at 2.00 Å
O ×1; neighbours 1 Cr at 1.93 Å, 1 Te at 1.95 Å, 1 Fe at 2.10 Å
O ×1; neighbours 1 Cr at 1.86 Å, 1 Te at 1.98 Å, 1 Fe at 2.15 Å
O ×1; neighbours 1 Cr at 1.85 Å, 2 Fe at 1.96 Å
O ×1; neighbours 1 Te at 1.89 Å, 1 Fe at 1.97 Å, 1 Cr at 2.11 Å
O ×1; neighbours 1 Te at 1.93 Å, 2 Fe at 2.02 Å
O ×1; neighbours 1 Te at 1.89 Å, 1 Fe at 2.00 Å, 1 Cr at 2.01 Å
Volume 271.4 Å³ per formula unit, formation energy -866 kcal/mol

Dy2Ni15B9
Space group Cmce (No. 64), 208 atoms in the conventional cell
Cell: a = 15.793 Å, b = 11.593 Å, c = 11.222 Å
Dy ×8; neighbours 14 Ni at 2.71–3.07 Å, 5 B at 3.15–3.42 Å
Dy ×8; neighbours 8 B at 2.77–3.40 Å, 16 Ni at 2.77–3.23 Å
*/
There’s one description that is used which really doesn’t work when searching for the right lesson. That description is the “lighthouse” illustration. Now, generally this figure does remind us that the church is to shine the light of God throughout this dark world of sin. But it actually does a disservice to HOW the church is to shine that light. The illustration of a lighthouse can be deceiving and give off the wrong impression. How so? Let’s take a look.
Picture a light house in your mind. What do you see? Of course you first notice the darkness of night and the blackness of the sea and any land mass nearby. Then you see an extremely bright light coming from a tower like building acting as a beacon to guide ships to shore or to guide them away from crashing into the land. As we watch, we can see how this is a huge help to the ships and successfully accomplishes the purpose for which it was built. So when applied to the church what we see are the souls of all who are journeying through a world blinded by sin and void of God’s light. The church is to be firmly planted and shine brightly to show the world the way to God. But this illustration falls short when we talk about how evangelism is to be done successfully. The problem is that a lighthouse doesn’t move. It is built firmly upon the ground. But then it doesn’t go anywhere. It doesn’t go out into the sea to patrol for any and all ships that may be out there. There could be hundreds of boats and ships out in the dark ocean. But the lighthouse will never find them because it is stationary and will only be a help to those who happen to pass by. It will only help those who somehow drift through the darkness close enough to see.
When it comes to evangelism, the church cannot be stationary. It cannot simply stay put and wave its light at people. Now, this is not to say that a church firmly located will have no passerby’s. But the success rate for this kind of approach is very close to nil. There will be many who will never see the light of this beacon because they are out at sea wandering around out of sight. If the church sits still then there will be many souls that will never be found because they are not within reach of the church’s building where Bible studies, worship, and gospel meetings take place. Lighthouses may be bright, but of no value to those distant from it.
So if the church is to shine the light of God, then how do we best illustrate that? Although it may not sound as good in a hymn, the example that says it best is that of a flashlight. There is no doubt that the church of Jesus is to take the light of God into the darkness to guide people out. Jesus said that His church is the “light of the world” and that it is to shine before others, so that when they see its good works they will give glory to God the Father (Matthew 5:14-16). But how we go about shining our lights is the key. When Jesus was sending out His apostles to proclaim the good news of salvation to all the lost, He said, “Go therefore, and make disciples of all nations, baptizing them in the name of the Father and of the Son and of the Holy Spirit, teaching them to observe all that I have commanded you” (Matthew 28:19-20). Paul said in Romans 10:14, “How then will they call on Him in whom they have not believed? And how are they to believe in Him of whom they have never heard? And how are they to hear without someone preaching? And how are they to preach unless they are sent? As it is written, ‘How beautiful are the feet of those who preach the good news!’” Jesus also said when hit with compassion for the lost that we need to “pray earnestly to the Lord of the harvest to send out laborers into His harvest” (Luke 10:2).
The idea here is that of mobility. That of action. That of going out and searching. Portability of the Gospel. Taking the good news to all who are wandering in the darkness. A lighthouse is not portable. It does not move. It is stationary. A lighthouse waits for ships to come to it. All who are out of range will never meet the light. However, flashlights are portable. Flashlights are a source that generates light. It can be carried anywhere. Those who have it can move about freely. If somebody is lost in a dark place, those with a flashlight can GO search for them, help them, and guide them. The church needs to be made up of flashlights. Be mobile sources of light that move about in this world trying to find souls and show them the light. Jesus never intended for His church to be a lighthouse. Jesus never expected His people to be stationary. Jesus’ disciples are taught to move. To act. To seek. To go. To send. To bring the Gospel with them to give.
The application of this lesson falls on us. If we are part of the body of Christ are we building a lighthouse? Or are we passing out flashlights? Are we stationary in our evangelism which would make it nothing more than waving at a passerby? Or are we actively looking for lost souls? We are to follow Christ, not sit down and wait. There are an innumerable amount of souls lost in the darkness of sin. Are you sitting in a lighthouse? Or do you have a flashlight in your hand ready to move?